**Material**
/*
# Relaxed crystal structures (computed, machine-learned potential, ±0.04 eV/atom)

### Rb6U2Mo4O21
Space group P-1 (No. 2), 66 atoms in the conventional cell
Cell: a = 10.085 Å, b = 10.104 Å, c = 13.007 Å, α = 76.79 °, β = 76.15 °, γ = 65.37 °
Rb ×2 at 0.5823 0.8613 0.2837; neighbours 10 O at 2.78–3.72 Å
Rb ×2 at 0.1131 0.3337 0.2726; neighbours 10 O at 2.76–3.66 Å
Rb ×2 at 0.3014 0.5510 0.5653; neighbours 8 O at 2.76–3.44 Å
Rb ×2 at 0.0344 0.2813 0.9275; neighbours 9 O at 2.76–3.47 Å
Rb ×2 at 0.8020 0.0537 0.5626; neighbours 9 O at 2.86–3.69 Å
Rb ×2 at 0.5507 0.2764 0.0715; neighbours 11 O at 2.76–3.56 Å
U ×2 at 0.2955 0.6617 0.2305; neighbours 7 O at 1.82–2.43 Å
U ×2 at 0.9113 0.0560 0.2303; neighbours 7 O at 1.81–2.42 Å
Mo ×2 at 0.7395 0.5005 0.1209; neighbours 4 O at 1.74–1.79 Å
Mo ×2 at 0.5240 0.7647 0.6345; neighbours 4 O at 1.74–1.79 Å
Mo ×2 at 0.9481 0.7106 0.4070; neighbours 4 O at 1.73–1.80 Å
Mo ×2 at 0.6921 0.9561 0.9056; neighbours 4 O at 1.74–1.79 Å
O ×2 at 0.3806 0.1176 0.4022; neighbours 1 Mo at 1.74 Å, 3 Rb at 2.91–3.24 Å
O ×2 at 0.9863 0.2471 0.4963; neighbours 1 Mo at 1.76 Å, 4 Rb at 2.94–3.08 Å
O ×2 at 0.0819 0.8708 0.6557; neighbours 1 U at 1.83 Å, 4 Rb at 2.86–3.35 Å
O ×2 at 0.3677 0.6659 0.3459; neighbours 1 U at 1.83 Å, 4 Rb at 2.86–3.44 Å
O ×2 at 0.6485 0.9088 0.0433; neighbours 1 Mo at 1.74 Å, 3 Rb at 3.01–3.51 Å
O ×2 at 0.5158 0.2730 0.4775; neighbours 1 Mo at 1.76 Å, 4 Rb at 2.94–3.19 Å
O ×2 at 0.3768 0.1175 0.1690; neighbours 1 Mo at 1.75 Å, 3 Rb at 2.76–2.91 Å
O ×2 at 0.3547 0.8489 0.7200; neighbours 1 Mo at 1.79 Å, 1 U at 2.42 Å, 2 Rb at 2.92–3.23 Å
O ×2 at 0.1609 0.3876 0.5279; neighbours 1 Mo at 1.73 Å, 3 Rb at 2.76–3.72 Å
O ×2 at 0.2147 0.4369 0.7818; neighbours 1 Mo at 1.76 Å, 4 Rb at 2.86–3.28 Å
O ×2 at 0.5443 0.5536 0.1343; neighbours 1 Mo at 1.79 Å, 1 U at 2.43 Å, 2 Rb at 2.96–3.06 Å
O ×2 at 0.1072 0.8626 0.2645; neighbours 2 U at 2.17 Å, 1 Rb at 3.02 Å
O ×2 at 0.3736 0.8484 0.1313; neighbours 1 Mo at 1.79 Å, 1 U at 2.34 Å, 2 Rb at 2.98–3.27 Å
O ×2 at 0.8201 0.3048 0.1375; neighbours 1 Mo at 1.78 Å, 1 U at 2.42 Å, 2 Rb at 3.04–3.18 Å
O ×2 at 0.8884 0.8773 0.8692; neighbours 1 Mo at 1.79 Å, 1 U at 2.39 Å, 2 Rb at 2.86–3.13 Å
O ×2 at 0.6249 0.6000 0.7153; neighbours 1 Mo at 1.79 Å, 1 U at 2.41 Å, 2 Rb at 3.03–3.13 Å
O ×2 at 0.1109 0.9974 0.8861; neighbours 1 U at 1.81 Å, 2 Rb at 2.79–3.46 Å
O ×2 at 0.1880 0.4310 0.0052; neighbours 1 Mo at 1.74 Å, 4 Rb at 3.01–3.56 Å
O ×2 at 0.0924 0.5968 0.3161; neighbours 1 Mo at 1.80 Å, 1 U at 2.36 Å, 2 Rb at 2.76–3.47 Å
O ×2 at 0.2480 0.6476 0.1083; neighbours 1 U at 1.82 Å, 2 Rb at 2.76–2.90 Å
O ×2 at 0.8268 0.8756 0.3372; neighbours 1 Mo at 1.80 Å, 1 U at 2.36 Å, 2 Rb at 2.78–3.69 Å
Volume 578.7 Å³ per formula unit, formation energy -2.485 eV/atom

### Rb6UMo4O18
Space group C2/c (No. 15), 116 atoms in the conventional cell
Cell: a = 17.143 Å, b = 11.410 Å, c = 13.839 Å, β = 127.55 °
Rb ×4 at 0.0000 0.3183 0.2500; neighbours 10 O at 2.89–3.37 Å
Rb ×8 at 0.7873 0.1407 0.8315; neighbours 9 O at 2.77–3.61 Å
Rb ×8 at 0.6407 0.8256 0.8362; neighbours 9 O at 2.87–3.54 Å
Rb ×4 at 0.0000 0.9905 0.2500; neighbours 8 O at 2.81–3.09 Å
U ×4 at 0.0000 0.5000 0.5000; neighbours 6 O at 1.82–2.26 Å
Mo ×8 at 0.7384 0.9401 0.5717; neighbours 4 O at 1.74–1.85 Å
Mo ×8 at 0.5637 0.3148 0.5456; neighbours 4 O at 1.74–1.84 Å
O ×8 at 0.7158 0.4174 0.3760; neighbours 1 Mo at 1.76 Å, 4 Rb at 2.92–3.33 Å
O ×8 at 0.0096 0.8043 0.3900; neighbours 1 Mo at 1.75 Å, 4 Rb at 2.81–3.44 Å
*/

**Request**
Keep only the lines before this with "cell".

**Reply**
Space group P-1 (No. 2), 66 atoms in the conventional cell
Space group C2/c (No. 15), 116 atoms in the conventional cell